**Exercise**
Count the lines further on that hold "TmOs2Si2".

**Given**
____________
# Relaxed crystal structures (computed, ±0.7 kcal/mol per atom)

KEuBiZrO6
Space group P4_2/nnm (No. 134), 40 atoms in the conventional cell
Cell: a = 8.256 Å, c = 8.162 Å
K ×4; neighbours 12 O at 2.80–3.13 Å
Eu ×2; neighbours 12 O at 2.57–3.02 Å
Eu ×2; neighbours 12 O at 2.68–3.27 Å
Zr ×4; neighbours 6 O at 2.07 Å
Bi ×4; neighbours 6 O at 2.07 Å
O ×8; neighbours 1 Bi at 2.07 Å, 1 Zr at 2.07 Å, 2 Eu at 2.57–3.27 Å, 2 K at 2.94 Å
O ×16; neighbours 1 Bi at 2.08 Å, 1 Zr at 2.08 Å, 2 Eu at 2.68–3.02 Å, 2 K at 2.80–3.13 Å
Volume 139.1 Å³ per formula unit, formation energy -572 kcal/mol
Same arrangement of atoms: KSrNdMnO6, KSrBiZrO6, KSrCeSbO6, KSrTbBiO6

---

KEuBiZrO6
Space group F-43m (No. 216), 40 atoms in the conventional cell
Cell: a = 8.243 Å
K ×4; neighbours 12 O at 2.91 Å
Eu ×4; neighbours 12 O at 2.91 Å
Zr ×4; neighbours 6 O at 2.06 Å
Bi ×4; neighbours 6 O at 2.06 Å
O ×24; neighbours 1 Bi at 2.06 Å, 1 Zr at 2.06 Å, 2 K at 2.91 Å, 2 Eu at 2.91 Å
Volume 140.0 Å³ per formula unit, formation energy -565 kcal/mol
Same arrangement of atoms: SrCrSnWO6, SrCrSnSbO6, SrTbEuSbO6, KEuDyBiO6

-----

# ZOs2Si2 (I4/mmm), Z = Ce, Pr, Nd, Sm, Gd, Tb, Dy, Ho, Er, Tm, Yb and Lu (calculated, machine-learned potential, ±1.2 kcal/mol per atom)

- CeOs2Si2: a 4.173 Å, c 9.772 Å, shortest distance from Z 3.21 Å, formation energy from the elements -83 kcal/mol
- PrOs2Si2: a 4.176 Å, c 9.818 Å, shortest distance from Z 3.22 Å, formation energy from the elements -80 kcal/mol
- NdOs2Si2: a 4.169 Å, c 9.787 Å, shortest distance from Z 3.21 Å, formation energy from the elements -80 kcal/mol
- SmOs2Si2: a 4.160 Å, c 9.705 Å, shortest distance from Z 3.20 Å, formation energy from the elements -80 kcal/mol
- GdOs2Si2: a 4.149 Å, c 9.671 Å, shortest distance from Z 3.19 Å, formation energy from the elements -79 kcal/mol
- TbOs2Si2: a 4.143 Å, c 9.627 Å, shortest distance from Z 3.18 Å, formation energy from the elements -80 kcal/mol
- DyOs2Si2: a 4.142 Å, c 9.594 Å, shortest distance from Z 3.17 Å, formation energy from the elements -81 kcal/mol
- HoOs2Si2: a 4.138 Å, c 9.568 Å, shortest distance from Z 3.16 Å, formation energy from the elements -80 kcal/mol
- ErOs2Si2: a 4.132 Å, c 9.557 Å, shortest distance from Z 3.16 Å, formation energy from the elements -80 kcal/mol
- TmOs2Si2: a 4.131 Å, c 9.535 Å, shortest distance from Z 3.15 Å, formation energy from the elements -78 kcal/mol
- YbOs2Si2: a 4.123 Å, c 9.603 Å, shortest distance from Z 3.16 Å, formation energy from the elements -62 kcal/mol
- LuOs2Si2: a 4.123 Å, c 9.492 Å, shortest distance from Z 3.14 Å, formation energy from the elements -75 kcal/mol

---

# TOs2Si2 (I4/mmm), T = Th, U, Np and Pu (±6 kJ/mol per atom)

{"compound": "ThOs2Si2", "a (Å)": "4.192", "c (Å)": "9.748", "volume per formula unit (Å³)": "85.6", "shortest distance from T (Å)": "3.21", "energy of formation (kJ/mol)": "-363"}
{"compound": "UOs2Si2", "a (Å)": "4.128", "c (Å)": "9.599", "volume per formula unit (Å³)": "81.8", "shortest distance from T (Å)": "3.16", "energy of formation (kJ/mol)": "-280"}
{"compound": "NpOs2Si2", "a (Å)": "4.129", "c (Å)": "9.666", "volume per formula unit (Å³)": "82.4", "shortest distance from T (Å)": "3.16", "energy of formation (kJ/mol)": "-268"}
{"compound": "PuOs2Si2", "a (Å)": "4.123", "c (Å)": "9.736", "volume per formula unit (Å³)": "82.8", "shortest distance from T (Å)": "3.16", "energy of formation (kJ/mol)": "-290"}

-----
____________

**Solution**
1